Which lines further down have "LuS2" in them? List them unchanged.

# Crystal structures (calculated, ±0.7 kcal/mol per atom)

### LuS2
Space group P4/nmm (No. 129), 6 atoms in the conventional cell, origin choice 2
Cell: a = 3.778 Å, c = 7.723 Å
Lu ×2 at 0.2500 0.2500 0.7264; neighbours 9 S at 2.76–2.83 Å
S ×2 at 0.2500 0.2500 0.3687; neighbours 5 Lu at 2.76 Å
S ×2 at 0.2500 0.7500 0.0000; neighbours 4 Lu at 2.83 Å
Volume 55.1 Å³ per formula unit, formation energy -129 kcal/mol
Same arrangement of atoms: PrSe2, PmSe2, SmS2, YbS2

---

### Lu2S3
Space group I-42d (No. 122), 80 atoms in the conventional cell
Cell: a = 8.128 Å, c = 24.318 Å
Lu ×16 at 0.1400 0.2620 0.9618; neighbours 8 S at 2.64–3.16 Å
Lu ×8 at 0.5000 0.0000 0.9141; neighbours 8 S at 2.67–2.98 Å
Lu ×8 at 0.2500 0.6166 0.8750; neighbours 8 S at 2.68–3.05 Å
S ×16 at 0.8168 0.0613 0.9351; neighbours 6 Lu at 2.67–3.16 Å
S ×16 at 0.4319 0.3149 0.8931; neighbours 5 Lu at 2.65–2.93 Å
S ×16 at 0.3223 0.5785 0.7679; neighbours 5 Lu at 2.64–2.98 Å
Volume 100.4 Å³ per formula unit, formation energy -264 kcal/mol
Same arrangement of atoms: La2S3, Lu2Se3, Pm2Se3, Y2Se3

---

### Sm4Lu11S22
Space group C2/m (No. 12), 74 atoms in the conventional cell
Cell: a = 38.359 Å, b = 3.863 Å, c = 11.121 Å, β = 91.38 °
Sm ×4 at 0.3949 0.5000 0.9878; neighbours 8 S at 2.84–2.98 Å
Sm ×4 at 0.1325 0.5000 0.6510; neighbours 8 S at 2.84–3.33 Å
Lu ×4 at 0.2020 0.0000 0.9412; neighbours 7 S at 2.64–2.82 Å
Lu ×4 at 0.0386 0.5000 0.7298; neighbours 6 S at 2.58–2.71 Å
Lu ×4 at 0.3421 0.0000 0.6986; neighbours 6 S at 2.59–2.73 Å
Lu ×4 at 0.2355 0.5000 0.6475; neighbours 6 S at 2.60–2.71 Å
Lu ×4 at 0.4300 0.5000 0.6402; neighbours 6 S at 2.60–2.71 Å
Lu ×2 at 0.0000 0.0000 0.0000; neighbours 6 S at 2.67–2.69 Å
S ×4 at 0.4120 0.5000 0.2454; neighbours 2 Lu at 2.71 Å, 3 Sm at 2.84–2.92 Å
S ×4 at 0.3117 0.5000 0.3090; neighbours 3 Lu at 2.70–2.82 Å, 2 Sm at 2.91 Å
S ×4 at 0.2201 0.5000 0.4085; neighbours 4 Lu at 2.64–2.71 Å
S ×4 at 0.0555 0.5000 0.5065; neighbours 3 Lu at 2.58–2.60 Å, 1 Sm at 3.33 Å
S ×4 at 0.3650 0.5000 0.5462; neighbours 3 Lu at 2.68–2.73 Å, 2 Sm at 2.93 Å
S ×4 at 0.4069 0.0000 0.7893; neighbours 3 Lu at 2.66–2.71 Å, 2 Sm at 2.98 Å
S ×4 at 0.0469 0.5000 0.9702; neighbours 3 Lu at 2.67–2.69 Å, 2 Sm at 2.98 Å
S ×4 at 0.1492 0.5000 0.9072; neighbours 2 Lu at 2.82 Å, 3 Sm at 2.84–2.91 Å
S ×4 at 0.3312 0.5000 0.8486; neighbours 3 Lu at 2.59–2.69 Å, 1 Sm at 2.86 Å
S ×4 at 0.4922 0.5000 0.7593; neighbours 4 Lu at 2.65–2.70 Å
S ×4 at 0.2450 0.5000 0.8800; neighbours 4 Lu at 2.60–2.81 Å
Volume 823.7 Å³ per formula unit, formation energy -2038 kcal/mol

# Crystal structures (±5 kJ/mol per atom)

### LuSb
Space group Fm-3m (No. 225), 8 atoms in the conventional cell
Cell: a = 6.027 Å
Lu ×4 at 0.5000 0.0000 0.0000; neighbours 6 Sb at 3.01 Å, 12 Lu at 4.26 Å
Sb ×4 at 0.0000 0.0000 0.0000; neighbours 6 Lu at 3.01 Å
Volume 54.7 Å³ per formula unit, formation energy -239 kJ/mol

### LuSb3
Space group P6_3/mmc (No. 194), 8 atoms in the conventional cell
Cell: a = 6.442 Å, c = 5.697 Å
Lu ×2 at 0.3333 0.6667 0.7500; neighbours 12 Sb at 3.22–3.35 Å
Sb ×6 at 0.1757 0.3514 0.2500; neighbours 2 Sb at 3.05 Å, 4 Lu at 3.22–3.35 Å
Volume 102.4 Å³ per formula unit, formation energy -137 kJ/mol

### LuS2